Input.
~~~
## Conformers of Cc1cccc(OC(F)(F)F)c1 (computed, gas phase, atoms numbered as in the SMILES, hydrogens last, machine-learned potential, ±0.1 kcal/mol)

| conformer | shape | energy above the lowest (kcal/mol) |
| --- | --- | --- |
| 1 | C5-C6-O7-C8 -1°; C6-O7-C8-F9 -60° | 0.00 |
| 2 | C5-C6-O7-C8 180°; C6-O7-C8-F9 -61° | 0.04 |

19
Cc1cccc(OC(F)(F)F)c1 conformer 1, 0.00 kcal/mol
C -1.970 -1.954 1.248
C -0.798 -1.142 0.777
C 0.507 -1.500 1.121
C 1.584 -0.762 0.655
C 1.397 0.350 -0.163
C 0.097 0.698 -0.495
O -0.255 1.782 -1.296
C 0.689 2.593 -1.800
F 1.413 3.193 -0.854
F 1.541 1.957 -2.605
F 0.074 3.526 -2.503
C -0.990 -0.031 -0.036
H -2.860 -1.337 1.357
H -1.758 -2.423 2.207
H -2.200 -2.746 0.535
H 0.675 -2.357 1.758
H 2.590 -1.046 0.928
H 2.246 0.912 -0.514
H -1.984 0.285 -0.321

19
Cc1cccc(OC(F)(F)F)c1 conformer 2, 0.04 kcal/mol
C -2.332 0.428 1.237
C -1.239 0.451 0.207
C -1.385 1.171 -0.975
C -0.353 1.212 -1.907
C 0.833 0.536 -1.672
C 0.970 -0.183 -0.494
O 2.199 -0.828 -0.368
C 2.479 -1.563 0.720
F 2.449 -0.851 1.848
F 1.642 -2.590 0.881
F 3.698 -2.044 0.568
C -0.047 -0.236 0.447
H -2.331 -0.509 1.791
H -3.309 0.551 0.773
H -2.200 1.238 1.955
H -2.309 1.698 -1.168
H -0.474 1.771 -2.824
H 1.648 0.549 -2.380
H 0.062 -0.799 1.360


**Enthalpies of isomers, calculated (isolated molecules, 298.15 K)**

C14H16N2O3S2 (±0.3 kcal/mol)

| isomer | relative enthalpy (kcal/mol) |
| --- | --- |
| C#Cc1nc(C(=O)N[C@H]2OCC[C@@H]3CCOC[C@@H]32)sc1S | 0.0 |
| C#Cc1nc(C(=O)N[C@H]2OCC[C@H]3CCOC[C@H]32)sc1S | 0.9 |
| C#Cc1nc(C(=O)N[C@H]2OCC[C@H]3CCOC[C@@H]32)sc1S | 3.3 |
| C#Cc1nc(C(=O)N[C@H]2OCC[C@@H]3CCOC[C@H]32)sc1S | 4.7 |

C11H9N5S (±0.7 kcal/mol)

| isomer | relative enthalpy (kcal/mol) |
| --- | --- |
| CN(c1cnccn1)c1ccc2scnc2n1 | 0.0 |
| CN(c1cncnc1)c1cncc2scnc12 | 8.9 |
| c1ccc2c(SCc3nnn[nH]3)ccnc2c1 | 19.6 |
| CN(c1csnn1)c1nncc2ccccc12 | 38.2 |

C10H13NO2 (±0.2 kcal/mol)

| isomer | relative enthalpy (kcal/mol) |
| --- | --- |
| CC#C[C@H]1C(=O)NC(=O)[C@@H]1C(C)C | 0.0 |
| CC#C[C@H]1C(=O)NC(=O)[C@H]1C(C)C | 0.8 |

C8H15N (±0.19 kcal/mol)

| isomer | relative enthalpy (kcal/mol) |
| --- | --- |
| C=C[C@H]1CCC[C@@H](C)N1 | 0.0 |
| C=C[C@H]1CCC[C@H](C)N1 | 2.6 |

C11H13NO (±0.2 kcal/mol)

| isomer | relative enthalpy (kcal/mol) |
| --- | --- |
| CC(=O)C/C=C/c1ccc(N)cc1 | 0.0 |
| CC(=O)C/C=C\c1ccc(N)cc1 | 1.4 |

C8H13N5O (±0.2 kcal/mol)

| isomer | relative enthalpy (kcal/mol) |
| --- | --- |
| O/N=C\n1cnc2c1CCCNCN2 | 0.0 |
| O/N=C/n1cnc2c1CCCNCN2 | 0.2 |

C5H7NOS (±0.4 kcal/mol)

| isomer | relative enthalpy (kcal/mol) |
| --- | --- |
| CCc1nc(O)cs1 | 0.0 |
| Cc1csc(CO)n1 | 4.7 |
| COc1nc(C)cs1 | 9.8 |
| CCc1nc(S)co1 | 10.7 |
| CSc1nc(C)co1 | 11.3 |

C12H23N2OP (±0.3 kcal/mol)

| isomer | relative enthalpy (kcal/mol) |
| --- | --- |
| CP(C)[C@H]1CC[C@H]2NCC[C@@H](/C=N/O)[C@H]2C1 | 0.0 |
| CP(C)[C@H]1CC[C@H]2NCC[C@@H](/C=N\O)[C@H]2C1 | 0.3 |
| CP(C)[C@H]1CC[C@H]2NCC[C@H](/C=N\O)[C@H]2C1 | 1.1 |
| CP(C)[C@H]1CC[C@H]2NCC[C@@H](/C=N\O)[C@@H]2C1 | 4.8 |
~~~

To do.
Starting at the line with "O/N=C\n1cnc2c1CCCNCN2", write out the rest of the lines above.

Result.
| O/N=C\n1cnc2c1CCCNCN2 | 0.0 |
| O/N=C/n1cnc2c1CCCNCN2 | 0.2 |

C5H7NOS (±0.4 kcal/mol)

| isomer | relative enthalpy (kcal/mol) |
| --- | --- |
| CCc1nc(O)cs1 | 0.0 |
| Cc1csc(CO)n1 | 4.7 |
| COc1nc(C)cs1 | 9.8 |
| CCc1nc(S)co1 | 10.7 |
| CSc1nc(C)co1 | 11.3 |

C12H23N2OP (±0.3 kcal/mol)

| isomer | relative enthalpy (kcal/mol) |
| --- | --- |
| CP(C)[C@H]1CC[C@H]2NCC[C@@H](/C=N/O)[C@H]2C1 | 0.0 |
| CP(C)[C@H]1CC[C@H]2NCC[C@@H](/C=N\O)[C@H]2C1 | 0.3 |
| CP(C)[C@H]1CC[C@H]2NCC[C@H](/C=N\O)[C@H]2C1 | 1.1 |
| CP(C)[C@H]1CC[C@H]2NCC[C@@H](/C=N\O)[C@@H]2C1 | 4.8 |

Congratulations to the SC and Society Awardees for SC19 in Denver
The SC Awards and selected ACM and IEEE awards were presented on Thursday, November 21 in Denver. Click through the award titles with an arrow for more information on the awardees. Visit the the SC19 photo archive (select the Awards Ceremony gallery) for photos of the acceptance ceremony at SC19. Congratulations to all of this year’s awardees!
Society Awards
ACM Gordon Bell Prize
“A Data-Centric Approach to Extreme-Scale Ab initio Dissipative Quantum Transport Simulations”, Alexandros Nikolaos Ziogas, Tal Ben-Nun, Guillermo Indalecio Fernández , Timo Schneider, Mathieu Luisier, Torsten Hoefler
ACM Student Research Competition Award (Graduate)
First Place
“perf-taint: Taint Analysis for Automatic Many-Parameter Performance Modeling”; Marcin Copik, ETH ZurichÍ; Torsten Hoefler (Advisor), ETH Zurich
Second Place
“Data Reuse Analysis for GPU Offloading Using OpenMP”; Alok Mishra, Stony Brook University; Barbara Chapman (Advisor), Stony Brook University
Third Place
“Fingerprinting Anomalous Computation with RNN for GPU-Accelerated HPC Machines”; Pengfei Zou, Clemson University; Rong Ge (Advisor), Clemson University
ACM Student Research Competition Award (Undergraduate)
First Place
“A Deep Learning Approach to Noise Prediction and Circuit Optimization for Near-Term Quantum Devices”; Alexander Zlokapa, California Institute of Technology; Alexandru Gheorghiu (Advisor), California Institute of Technology
Second Place
“Walking the Cost-Accuracy Tightrope: Balancing Trade-Offs in Data-Intensive Genomics”; Kathryn Leung, Princeton University; Meghan Kimball, Princeton University; Kyle Chard (Mentor), University of Chicago
Third Place
“Early Experiences on OpenPOWER Architecture: Analysis of Billion-Scale Atomistic Datasets”; Yuya Kawakami, Grinnell College/Oak Ridge National Laboratory; Benjamín Hernández (Mentor), Oak Ridge National Laboratory
ACM SIGHPC Certificate of Appreciation
Presented to the authors of the SC18 paper selected for the SC19 Student Cluster Competition Reproducibility Initiative.
“Computing Planetary Interior Normal Modes with a Highly Parallel Polynomial Filtering Eigensolver”; Jia Shi, Rice University; Ruipeng Li, Lawrence Livermore National Laboratory; Yuanzhe Xi and Yousef Saad, University of Minnesota; Maarten V. de Hoop, Rice University
ACM SIGHPC Emerging Woman Leader in Technical Computing Award
Trilce Estrada, University of New Mexico
ACM SIGHPC/Intel Fellowships in Computational and Data Science
Mariela Faykoo-Martinez, University of Toronto
Cynthia Garcia-Eidell, University of Illinois at Chicago
Brienna Herold, University of Minnesota
Monsurat Olaosebikan, Tufts University
Luana Pontes Ferreira, Federal University of Rio Grande do Norte
Isabela Quintela Matos, Cornell University
ACM/IEEE-CS George Michael Memorial HPC Fellowship
Milinda Fernando, University of Utah
Staci Smith, University of Arizona
ACM/IEEE-CS Ken Kennedy Award
Professor Geoffrey Fox, Indiana University
IEEE-CS Seymour Cray Computer Engineering Award
Dr. David Kirk, Independent Consultant & Advisor (formerly of NVIDIA)
IEEE-CS Sidney Fernbach Memorial Award
Professor Alan Edelman, MIT
IEEE-CS TCHPC Award for Excellence for Early Career Researchers in High Performance Computing
Dr. Yufei Ding, University of California, Santa Barbara
Dr. Xu Liu, College of William & Mary
Dr. Guillaume Aupy Pallez, Inria Bordeaux
SC Awards
SC Test of Time Award
“Benchmarking GPUs to Tune Dense Linear Algebra” (Published at SC08), James Demmel and Vasily Volkov
SC Best Paper Award
“A Massively Parallel Infrastructure for Adaptive Multiscale Simulations: Modeling RAS Initiation Pathway for Cancer”, Francesco Di Natale, Harsh Bhatia, Timothy S. Carpenter, Chris Neale, Sara Kokkila Schumacher, Tomas Oppelstrup, Liam Stanton, Xiaohua Zhang, Shiv Sundram, Thomas R. W. Scogland, Gautham Dharuman, Michael P. Surh, Yue Yang, Claudia Misale, Lars Schneidenbach, Carlos Costa, Changhoan Kim, Bruce D’Amora, Sandrasegaram Gnanakaran, Dwight V. Nissley, Fred Streitz, Felice C. Lightstone, Peer-Timo Bremer, James N. Glosli, Helgi I. Ingolfsson
SC Best Research Poster Award
“Nanoporous Flow Simulations on the Summit Supercomputer”, Yidong Xia, Lixiang Luo, Ansel Blumers, Joshua Kane, Jan Goral, Yu-Hang Tang, Zhen Li, Hai Huang, Milind Deo
SC Best Scientific Visualization & Data Analytics Showcase Award
“An Accessible Visual Narrative for the Primary Energy Source of Life from the Fulldome Show Birth of Planet Earth”, Melih Sener, Stuart Levy, AJ Christensen, Robert Patterson, Kalina Borkiewicz, John E. Stone, Barry Isralewitz, Jeffrey Carpenter, Donna Cox
SC Best Student Paper Award
“Red-Blue Pebbling Revisited: Near Optimal Parallel Matrix Multiplication”, Grzegorz Kwasniewski, Marko Kabic, Maciej Besta, Raffaele Solca, Joost VandeVondele, Torsten Hoefler
SC Student Cluster Competition Awards
Overall Winner
Tsinghua University, China; Shengqi Chen, Liyan Zheng, Kezhao, Huang, Jiaao He, Chenggang Zhao, Chen Zhang (Students), Jidong Zhai (Advisor)
Highest Linpack Benchmark
Nanyang Technological University, Singapore; Shanlan Li, Puay Hiang Goh, Zhiwei Chen, Shengjing Zhang, Youlin Shen (Students), Professor Bu Sung Lee (Advisor)
Jack Dongarra, SC19 Awards Chair, University of Tennessee